When preparing to run advertising that includes endorsements, our clients frequently ask whether any “magic words” are necessary and how disclosures should be made on space-constrained forums such as Twitter. On May 29, 2015, the Federal Trade Commission (“FTC”) staff announced it had addressed some of these questions by updating the FAQs to its Guides Concerning Use of Endorsements and Testimonials in Advertising (“Endorsement Guide”), providing some much needed clarity on a variety of endorsement-related issues, including special wording, Twitter disclosures, social media “like” buttons, affiliate marketing, employee endorsements, uploading videos, and more.
Special Wording: The new FAQs follow the previous version in stating that no special wording is necessary to make endorsement disclosures, but add that it will “usually be effective” to include a simple disclosure that “Company X gave me free product to try.”
Twitter: The FTC updated the FAQs to state that starting a tweet with “Ad” or “#Ad” would “likely be effective” in communicating that a tweet is an advertising message (as opposed to its previous iteration which stated it “might be effective”). As a fundamental matter, the FTC reiterates its previous guidance that there is no specific wording necessary for Twitter disclosures, explaining that it will assess the sufficiency of a disclosure based on the broad principle that the consumer must receive the necessary information to evaluate the sponsored statement.
Employee Endorsements: The new FAQs add an entire section on employee endorsements, again refusing to mandate specific disclosure words for employees (and employees of related ad agencies and PR firms), but explicitly requiring the employment relationship be disclosed when making an endorsement. The FAQs indicate a company is not expected to monitor every employee post, but they “should establish a formal program to remind employees periodically of your policy, especially if the company encourages employees to share their opinions about your products.” Thus, it is now more important than ever for advertisers to adopt a social media policy.
Social Media “Likes”: “Like-Gating” has received a lot of publicity over the past several years, and the FTC acknowledges that people enjoy sharing their fondness of a particular product. With that in mind, the new FAQ’s add a section on social networking sites, stating consumers are allowed to write about their love of a product without making disclosures – as long as they are not being “rewarded.” However, the FAQs state that “if you’re doing it as part of a sponsored campaign or you’re being compensated – for example, getting a discount on a future purchase or being entered into a sweepstakes for a significant prize – then a disclosure is appropriate.” The guidance acknowledges that it is unclear at this time “how much stock social network users put into ‘likes,’” and giving incentives for “likes” in fact “might not be a problem.” However, the FAQs add that “[a]n advertiser buying fake ‘likes’ is very different from an advertiser offering incentives for “likes” from actual consumers.” If the likes are from people who are not consumers, they are clearly deceptive.
Social Media Contests: The new FAQs add guidance reminding businesses engaging in social media contests that they must disclose clearly that the post is being made as part of a sweepstakes or contest. In other words, simply stating #XYZ_Rocks” is not sufficient without a hashtag disclosure of “contest” or “sweepstakes.” These words should not be abbreviated, as the FTC notes that “Sweeps” probably isn’t sufficient because many people “would not understand what that means.”
[a table of results, not part of this page]
Reaction thermochemistry (computed, gas phase, 298.15 K, ±0.7 kcal/mol)

reaction: reaction enthalpy (kcal/mol)
CC(C)(CCl)c1cc(S)cc(C(=O)O)c1 + hydrogen chloride, Cl ⇌ CC(C)(C)c1cc(S)cc(C(=O)O)c1 + chlorine, ClCl: 28.1
CSC1CCN(C(=O)O)C(=O)C1 + ammonia, N ⇌ CSC1CCN(C(N)=O)C(=O)C1 + water, O: -1.7
C#CC(O)C(c1ccco1)C1CC1 ⇌ C#CC=C(c1ccco1)C1CC1 + water, O: 1.8
CC(=O)Nc1cc(Cc2ccc(Cl)cc2)no1 + hydrogen chloride, Cl ⇌ CC(=O)Nc1cc(Cc2ccccc2)no1 + chlorine, ClCl: 29.4
Cc1coc(CC(O)Cl)n1 + hydrogen chloride, Cl ⇌ Cc1coc(CCO)n1 + chlorine, ClCl: 34.0
O=[N+]([O-])c1ccc(Cc2cncc(Cl)c2)cc1 + water, O ⇌ Clc1cncc(Cc2ccccc2)c1 + nitric acid, O[N+](=O)[O-]: 30.3
BrC1CCOOC1C1CO1 ⇌ C1=CC(C2CO2)OOC1 + hydrogen bromide, Br: 17.6


Reaction energies, computed (gas phase, 298.15 K, machine-learned potential, ±1 kcal/mol):

{"reaction": "Cc1cnc(NC(=O)N(N)c2noc(C(=O)O)n2)cc1C(F)F + ClCl (chlorine) -> Cc1cnc(NC(=O)N(N)c2noc(C(=O)O)n2)cc1C(F)(F)Cl + Cl (hydrogen chloride)", "reaction_enthalpy_kcal_per_mol": -28.7}
{"reaction": "Cc1cnc(NC(=O)N(N)c2noc(C(=O)O)n2)cc1C(F)F + O[N+](=O)[O-] (nitric acid) -> Cc1cnc(NC(=O)N(N)c2noc(C(=O)O)n2)c([N+](=O)[O-])c1C(F)F + O (water)", "reaction_enthalpy_kcal_per_mol": -16.2}
{"reaction": "Cc1cnc(NC(=O)N(N)c2noc(C(=O)O)n2)cc1C(F)F + ClCl (chlorine) -> Cc1c(C(F)F)cc(NC(=O)N(N)c2noc(C(=O)O)n2)nc1Cl + Cl (hydrogen chloride)", "reaction_enthalpy_kcal_per_mol": -29.4}
{"reaction": "Cc1cnc(NC(=O)N(N)c2noc(C(=O)O)n2)cc1C(F)F + CO (methanol) -> COC(=O)c1nc(N(N)C(=O)Nc2cc(C(F)F)c(C)cn2)no1 + O (water)", "reaction_enthalpy_kcal_per_mol": -5.1}
{"reaction": "Cc1cnc(NC(=O)N(N)c2noc(C(=O)O)n2)cc1C(F)F -> Cc1cnc(NC(=O)N(N)c2ncon2)cc1C(F)F + O=C=O (carbon dioxide)", "reaction_enthalpy_kcal_per_mol": -12.5}
{"reaction": "Cc1cnc(NC(=O)N(N)c2noc(C(=O)O)n2)cc1C(F)F + C (methane) -> Cc1nc(N(N)C(=O)Nc2cc(C(F)F)c(C)cn2)no1 + O=CO (formic acid)", "reaction_enthalpy_kcal_per_mol": -4.3}
{"reaction": "Cc1cnc(NC(=O)N(N)c2noc(C(=O)O)n2)cc1C(F)F + CN (methylamine) -> CNC(=O)c1nc(N(N)C(=O)Nc2cc(C(F)F)c(C)cn2)no1 + O (water)", "reaction_enthalpy_kcal_per_mol": -12.7}
{"reaction": "Cc1cnc(NC(=O)N(N)c2noc(C(=O)O)n2)cc1C(F)F + ClCl (chlorine) -> Cc1cnc(NC(=O)N(N)c2noc(C(=O)O)n2)c(Cl)c1C(F)F + Cl (hydrogen chloride)", "reaction_enthalpy_kcal_per_mol": -21.3}
{"reaction": "Cc1cnc(NN)c(S(N)(=O)=O)c1P(C)CC=NO + ClCl (chlorine) -> Cc1cnc(NN)c(S(N)(=O)=O)c1P(CCl)CC=NO + Cl (hydrogen chloride)", "reaction_enthalpy_kcal_per_mol": -26.0}
{"reaction": "Cc1cnc(NN)c(S(N)(=O)=O)c1P(C)CC=NO + ClCl (chlorine) -> Cc1cnc(NN)c(S(N)(=O)=O)c1P(C)C(Cl)C=NO + Cl (hydrogen chloride)", "reaction_enthalpy_kcal_per_mol": -25.9}
{"reaction": "Cc1cnc(NN)c(S(N)(=O)=O)c1P(C)CC=NO + ClCl (chlorine) -> Cc1c(Cl)nc(NN)c(S(N)(=O)=O)c1P(C)CC=NO + Cl (hydrogen chloride)", "reaction_enthalpy_kcal_per_mol": -29.8}
{"reaction": "Cc1cnc(NN)c(S(N)(=O)=O)c1P(C)CC=NO + O[N+](=O)[O-] (nitric acid) -> Cc1c([N+](=O)[O-])nc(NN)c(S(N)(=O)=O)c1P(C)CC=NO + O (water)", "reaction_enthalpy_kcal_per_mol": -27.7}
{"reaction": "Cc1cnc(NN)c(S(N)(=O)=O)c1P(C)CC=NO + C (methane) -> C=NO + CCP(C)c1c(C)cnc(NN)c1S(N)(=O)=O", "reaction_enthalpy_kcal_per_mol": 7.2}
{"reaction": "Cc1cnc(NN)c(S(N)(=O)=O)c1P(C)CC=NO + [H][H] (hydrogen) -> Cc1cnc(NN)c(S(N)(=O)=O)c1P(C)CCNO", "reaction_enthalpy_kcal_per_mol": -11.2}
{"reaction": "Cc1cnc2c(CN)nncc2c1 + ClCl (chlorine) -> Cc1cnc2c(CN)nnc(Cl)c2c1 + Cl (hydrogen chloride)", "reaction_enthalpy_kcal_per_mol": -30.2}
(end of the data)
Video Uploads: Video uploads are extremely common in today’s Internet and meme crazed world. You may have noticed disclosures in the YouTube video description, and thus the FTC has added a question addressing this practice in its new FAQs. The new FAQs indicate any material information related to an endorsement must be disclosed “clearly and prominently” in the video itself. Many consumers don’t read the description and thus watch the video without ever seeing the requisite disclosures. The FAQs recommend that any disclosures be included at the beginning of a standard video, but if the video is extremely long, such as a live videogame playthrough, multiple, periodic disclosures should be made.
Affiliate Marketing: As affiliate marketing practices continue to thrive, the FTC has edited its affiliate marketing guidance in the new FAQs. The FTC expands on its previous FAQs, which stated that an affiliate marketer must disclose the relationship to any online retailers clearly and conspicuously on its site so readers can “decide how much weight to give [the] endorsement.” Specifically, the FAQs clarify that merely including the “affiliate link” by itself or a “buy now” button will not be a sufficient disclosure, as consumers may not know it means the “person placing the link is getting paid for purchases through the link.”
Disclosure of Advertiser Payment: The new FAQs add questions about what information must be disclosed in addition to merely “I got a product for free.” The FAQs explain that it depends on what the blogger received. If the endorser is compensated in a way that could impact the credibility of a review, it must be disclosed. For example, if a video game blogger is being paid to try a game, the fact he or she is paid must be clear. Cryptic language such as “I got a sneak peek of the game” is not sufficient.
Online Review Programs: The FTC expanded its guidance related to online reviews, adding a section in the new FAQs that provides examples for when a website with online reviews must provide disclosures. To the extent a retailer sends a consumer a free product, even if the reviewer is told to be honest whether positive or negative, the retailer must disclose that information. In addition, if a multi-channel network (Company XYZ) on YouTube enters into a contract with a videogame marketer, in which XYZ will pay its reviewers to upload reviews of the videogame marketer’s games, it is not sufficient for a “sponsored by XYZ” disclosure to be made. The name of the videogame marketer, who has an interest in positive reviews, should be disclosed.
Social Media Influencers: The FTC added minor tweaks to its guidance on social media influencers, clarifying an advertiser’s liability for “what others say in social media.” In part, the FTC states that companies using a network of bloggers should instruct members of the network on their responsibilities for disclosing connections, “periodically search for what people are saying,” and generally make a “reasonable effort” to know what people in the network are saying. Therefore, as a best practice, each advertiser should adopt a social media influencer policy to ensure it has effective processes to comply with this guidance.
A common theme across much of the new guidance is the FTC addressing questions raised by the proliferation of Internet and social media. As the FTC’s blog announcing the FAQs notes, the legal principles remain the same, but online developments require new application of these principles. There is a natural level of overlap between the Endorsements Guide and Dot Com Disclosures Guide. As such, advertisers should examine FTC guidance as a whole when creating the requisite disclosures.